
Changes to rules for backless booster seats

Q954: I’ve heard that the rules in relation to backless booster seats for children have changed in 2017– is this true?

The UN have notified the Department for Transport that there are new rules for the manufacture of backless booster seats. The new rules mean that manufacturers aren’t allowed to introduce new models of backless booster seats for children shorter than 125cm or weighing less than 22kg.

However, it’s important to realise that the change doesn’t affect existing models of seats or cushions and it certainly doesn’t mean they’re unsafe or illegal. Therefore, if you have such a seat, you can still use it and you won’t be breaking the law if you continue to use it. The change has been brought about because research indicates that hi-backed booster seats offer better protection than backless booster seats, especially in side impacts.

Note that if you’re about to buy a booster seat there may still be some of the older models available for sale. So if you want the new specification hi-backed booster seat, make sure you read the label and know what you’re buying. We would suggest you only buy from a reputable source and seek clarification from the shop if you need it.
‘Ask the Police’ (Police National Legal Database)

Smoke alarms don’t wake children – advice

Kent Fire and Rescue LogoNews that sleeping children are not woken by smoke alarms has prompted Kent Fire and Rescue Service to advise parents to wake children as part their fire escape plan.

Kent Fire and Rescue Service Community Safety Manager Colin King has said:

“Working smoke alarms save lives and their use has significantly contributed to the long-term downward trend in fire fatalities. They can provide valuable early warning of a fire, allowing families to get out, stay out and call 999, but it is also crucial that people test their smoke alarms once a week.

“However as this research indicates that some children may not wake to the sound of a smoke alarm; parents, guardians and responsible adults should ensure that they prepare an escape plan that includes waking and evacuating children as part of their plan.” (more…)

Speakup CIC survey on Mental Health services

Feedback on services in Kent and Medway – survey

Speakup CIC

Speakup CIC has released a new survey this week and would like to hear your experiences using mental health services, whether in the past or currently.

This information will be made anonymous and used towards improving local mental health services in the future.

Click this link for the survey:

What follows is a table of results that someone left in the article.
'''
Relaxed crystal structures (computed, from a machine-learned potential, ±0.05 eV/atom)

TlMo3Se3
Space group P6_3/m (No. 176), 14 atoms in the conventional cell
Cell: a = 8.874 Å, c = 4.483 Å
Tl ×2 at 0.3333 0.6667 0.7500
Mo ×6 at 0.9668 0.8133 0.2500
Se ×6 at 0.9332 0.6318 0.7500
Volume 152.8 Å³ per formula unit, formation energy -0.522 eV/atom

---

Ca8Mn5Ti3O23
Space group P1 (No. 1), 156 atoms in the conventional cell
Cell: a = 10.649 Å, b = 10.701 Å, c = 15.159 Å, α = 90.05 °, β = 90.10 °, γ = 90.60 °
Ca: neighbours 8 to 12 O at 2.23–3.15 Å
Ti: neighbours 4 to 6 O at 1.76–2.28 Å
Mn: neighbours 4 to 6 O at 1.82–2.19 Å
O: neighbours 0 to 2 Ti at 1.76–2.28 Å, 2 to 4 Ca at 2.23–3.15 Å, 0 to 2 Mn at 1.82–2.19 Å
Volume 431.8 Å³ per formula unit, formation energy -2.887 eV/atom

---

Pb6LaClO7
Space group C2/m (No. 12), 60 atoms in the conventional cell
Cell: a = 18.269 Å, b = 8.076 Å, c = 9.340 Å, β = 118.32 °
La ×4 at 0.7500 0.2500 0.5000
Pb ×4 at 0.7991 0.0000 0.2198
Pb ×8 at 0.6273 0.2625 0.0476
Pb ×4 at 0.9518 0.0000 0.6781
Pb ×4 at 0.5566 0.0000 0.2632
Pb ×4 at 0.6561 0.0000 0.7213
Cl ×4 at 0.0000 0.7245 0.5000
O ×8 at 0.7428 0.7822 0.7699
O ×4 at 0.6671 0.0000 0.4946
O ×4 at 0.8469 0.5000 0.8718
O ×8 at 0.6040 0.7211 0.2540
O ×4 at 0.6769 0.5000 0.5309
Volume 303.3 Å³ per formula unit, formation energy -1.611 eV/atom

---

GdNSe2O11
Space group P-1 (No. 2), 30 atoms in the conventional cell
Cell: a = 5.080 Å, b = 6.507 Å, c = 15.159 Å, α = 87.54 °, β = 81.27 °, γ = 75.34 °
Gd ×2 at 0.8191 0.3112 0.3577
Se ×2 at 0.8415 0.2668 0.6042
Se ×2 at 0.3920 0.1318 0.1968
N ×2 at 0.3912 0.5349 0.8750
O ×2 at 0.1070 0.3203 0.2279
O ×2 at 0.2926 0.4665 0.9387
O ×2 at 0.8980 0.6263 0.4051
O ×2 at 0.3248 0.2486 0.4007
O ×2 at 0.0145 0.7783 0.1526
O ×2 at 0.6002 0.1443 0.2704
O ×2 at 0.0727 0.8527 0.0800
O ×2 at 0.7707 0.2280 0.5058
O ×2 at 0.5740 0.4244 0.6618
O ×2 at 0.5449 0.2552 0.1016
O ×2 at 0.9105 0.0414 0.6571
Volume 239.6 Å³ per formula unit, formation energy -0.894 eV/atom

---

MgSO3
Space group P2_1/c (No. 14), 40 atoms in the conventional cell
Cell: a = 5.252 Å, b = 11.879 Å, c = 7.985 Å, β = 100.59 °
Mg ×4 at 0.8384 0.4232 0.1176
Mg ×4 at 0.6060 0.7545 0.1572
S ×4 at 0.9909 0.1765 0.0082
S ×4 at 0.4231 0.5189 0.2583
O ×4 at 0.7761 0.2663 0.9926
O ×4 at 0.2435 0.2400 0.0771
O ×4 at 0.1729 0.5133 0.1273
O ×4 at 0.9614 0.8405 0.1736
O ×4 at 0.4581 0.9010 0.2372
O ×4 at 0.6082 0.5802 0.1600
Volume 61.2 Å³ per formula unit, formation energy -2.135 eV/atom

---

LiNd2Ru
Space group Fm-3m (No. 225), 16 atoms in the conventional cell
Cell: a = 7.068 Å
Li ×4 at 0.5000 0.5000 0.5000
Nd ×8 at 0.2500 0.2500 0.2500
Ru ×4 at 0.0000 0.0000 0.0000
Volume 88.3 Å³ per formula unit, formation energy -0.126 eV/atom

---

V2Mn3CoGa2
Space group R3m (No. 160), 24 atoms in the conventional cell
Cell: a = 4.097 Å, c = 20.100 Å
Mn ×3 at 0.3333 0.6667 0.1673
Mn ×3 at 0.0000 0.0000 0.2492
Mn ×3 at 0.6667 0.3333 0.0833
V ×3 at 0.6667 0.3333 0.2075
V ×3 at 0.3333 0.6667 0.0434
Ga ×3 at 0.3333 0.6667 0.2930
Ga ×3 at 0.0000 0.0000 0.1234
Co ×3 at 0.6667 0.3333 0.3330
Volume 97.4 Å³ per formula unit, formation energy -0.260 eV/atom

---

AgFeBr4
Space group P2_1/c (No. 14), 24 atoms in the conventional cell
Cell: a = 7.450 Å, b = 6.769 Å, c = 13.643 Å, β = 92.44 °
Fe ×4 at 0.7865 0.6867 0.0980
Ag ×4 at 0.6593 0.9940 0.3668
Br ×4 at 0.0490 0.7049 0.1962
Br ×4 at 0.5522 0.8488 0.1785
Br ×4 at 0.8203 0.6621 0.4461
Br ×4 at 0.6956 0.3560 0.0715
'''

Healthwatch Kent 09 March 2017

SACF AGM and March 2017 Meeting

The Annual General Meeting and next Ordinary Meeting of South Ashford Community Forum will take place
at 7:00 pm
on 22nd March 2017
at South Ashford Baptist Church
Brookfield Road, TN23 4EY

The Draft Agenda can be downloaded from this link or from the Minutes and Agendas page on the South Ashford website. If there are any items that you would like added, please contact us by 10th March.

Please do encourage your friends, colleagues and acquaintances, that live or work in South Ashford to come to this meeting.

SACF Committee

Places exist on the Community Forum Committee. If you would be, or know somebody who would be, willing to join the committee please contact us.

What follows is calculated results that someone left in the article.
____________
## Crystal structures (computed, ±0.05 eV/atom)

BaPtSn3
Space group I4mm (No. 107), 10 atoms in the conventional cell
Cell: a = 4.864 Å, c = 11.007 Å
Ba ×2 at 0.5000 0.5000 0.4987; neighbours 12 Sn at 3.56–3.69 Å, 5 Pt at 3.82 Å, 4 Ba at 4.86 Å
Sn ×4 at 0.5000 0.0000 0.2468; neighbours 2 Pt at 2.66 Å, 6 Sn at 3.03–3.44 Å, 4 Ba at 3.66–3.69 Å
Sn ×2 at 0.5000 0.5000 0.0832; neighbours 1 Pt at 2.62 Å, 4 Sn at 3.03 Å, 4 Ba at 3.56 Å
Pt ×2 at 0.0000 0.0000 0.3456; neighbours 5 Sn at 2.62–2.66 Å, 5 Ba at 3.82 Å
Volume 130.2 Å³ per formula unit, formation energy -0.757 eV/atom

Rb3Ba
Space group Fm-3m (No. 225), 16 atoms in the conventional cell
Cell: a = 10.806 Å
Rb ×8 at 0.2500 0.2500 0.2500; neighbours 10 Rb at 4.68–5.40 Å, 4 Ba at 4.68 Å
Rb ×4 at 0.0000 0.0000 0.5000; neighbours 8 Rb at 4.68 Å, 6 Ba at 5.40 Å
Ba ×4 at 0.5000 0.0000 0.5000; neighbours 14 Rb at 4.68–5.40 Å
Volume 315.4 Å³ per formula unit, formation energy 0.136 eV/atom

BaRe3
Space group Fm-3m (No. 225), 16 atoms in the conventional cell
Cell: a = 6.586 Å
Ba ×4 at 0.0000 0.0000 0.0000; neighbours 14 Re at 2.85–3.29 Å, 12 Ba at 4.66 Å
Re ×8 at 0.7500 0.7500 0.2500; neighbours 10 Re at 2.85–3.29 Å, 4 Ba at 2.85 Å
Re ×4 at 0.0000 0.0000 0.5000; neighbours 8 Re at 2.85 Å, 6 Ba at 3.29 Å
Volume 71.4 Å³ per formula unit, formation energy 1.483 eV/atom

Ba2Re6S11
Space group R-3c (No. 167), 114 atoms in the conventional cell
Cell: a = 9.098 Å, c = 32.042 Å
Ba ×12 at 0.3333 0.6667 0.9788; neighbours 10 S at 3.11–3.47 Å
Re ×36 at 0.8193 0.3105 0.7996; neighbours 5 S at 2.37–2.47 Å, 4 Re at 2.60–2.63 Å
S ×12 at 0.3333 0.6667 0.7574; neighbours 3 Re at 2.37 Å, 1 Ba at 3.11 Å
S ×18 at 0.3333 0.4028 0.9167; neighbours 2 Re at 2.47 Å, 2 Ba at 3.12 Å
S ×36 at 0.3759 0.3840 0.6970; neighbours 3 Re at 2.42 Å, 2 Ba at 3.34–3.47 Å
Volume 382.9 Å³ per formula unit, formation energy -1.014 eV/atom

* * *

## Crystal structures (calculated, ±1.2 kcal/mol per atom)

### K2CdSb2
Space group Pm (No. 6), 5 atoms in the conventional cell
Cell: a = 3.702 Å, b = 3.708 Å, c = 13.173 Å, β = 90.15 °
K ×1; neighbours 4 Sb at 3.50 Å, 8 K at 3.70–5.00 Å
K ×1; neighbours 4 Sb at 3.50 Å, 8 K at 3.70–5.00 Å
Cd ×1; neighbours 4 Sb at 2.83 Å
Sb ×1; neighbours 2 Cd at 2.83 Å, 4 K at 3.50 Å
Sb ×1; neighbours 2 Cd at 2.83 Å, 4 K at 3.50 Å
Volume 180.8 Å³ per formula unit, formation energy -10 kcal/mol

### KSr2Cd2Sb3
Space group Pnma (No. 62), 32 atoms in the conventional cell
Cell: a = 12.621 Å, b = 4.808 Å, c = 16.270 Å
K ×4; neighbours 5 Sb at 3.39–3.84 Å, 3 Cd at 3.61–3.83 Å, 4 K at 3.71–4.81 Å, 4 Sr at 4.36–4.60 Å
Sr ×4; neighbours 6 Sb at 3.29–3.53 Å, 3 Cd at 3.43–3.82 Å, 4 Sr at 4.08–4.81 Å, 3 K at 4.37–4.60 Å
Sr ×4; neighbours 6 Sb at 3.32–3.78 Å, 5 Cd at 3.37–3.78 Å, 6 Sr at 4.08–4.81 Å, 1 K at 4.36 Å
Cd ×4; neighbours 4 Sb at 2.87–2.95 Å, 4 Sr at 3.43–3.78 Å, 2 K at 3.61 Å
Cd ×4; neighbours 4 Sb at 2.81–3.02 Å, 4 Sr at 3.37–3.82 Å, 1 K at 3.83 Å
Sb ×4; neighbours 3 Cd at 2.81–2.90 Å, 3 Sr at 3.29–3.78 Å, 2 K at 3.39 Å
Sb ×4; neighbours 2 Cd at 2.87–2.95 Å, 4 Sr at 3.39 Å, 3 K at 3.55–3.84 Å
Sb ×4; neighbours 3 Cd at 2.95–3.02 Å, 5 Sr at 3.32–3.53 Å
Volume 246.8 Å³ per formula unit, formation energy -152 kcal/mol

### K2CdSnSe4
Space group I-42m (No. 121), 16 atoms in the conventional cell
Cell: a = 7.974 Å, c = 6.908 Å
K ×4; neighbours 8 Se at 3.36–3.47 Å
Cd ×2; neighbours 4 Se at 2.68 Å
Sn ×2; neighbours 4 Se at 2.54 Å
Se ×8; neighbours 1 Sn at 2.54 Å, 1 Cd at 2.68 Å, 4 K at 3.36–3.47 Å
____________
(end of the data)

We are also planning to create a wider group that would, by email, contribute directly to the responses to planning applications, consultations and other issues that arise between meetings. If you would be interested in joining this group, again please contact us.

Tackling domestic abuse

silhouette of figureAshford Borough Council’s Cabinet has agreed to continue to provide funding for invaluable domestic abuse work in the Ashford borough and to make permanent the post of Domestic Abuse Co-ordinator.

The domestic abuse annual report highlights an increasing demand on services as more victims are gaining the confidence to come forward and seek help.

It also praises the work of professionals across the health, police, fire, voluntary, local authority and charitable sectors in dealing with an increasing workload in spite of some reductions in resources.

The charity Ashford Domestic Abuse Forum (ADAF) leads services across the borough and created the One Stop Shop; a weekly drop in centre where victims can receive advice and support.

Ashford has one of the busiest One Stop Shops in the county but can boast a high level of staff attendance and good reputation for partnership working, thanks in part to the appointment of a full time Domestic Abuse Co-ordinator. (more…)

Proposal for Elwick Road Car Park

Ashford Borough Council (ABC) have submitted a planning application, to their own planning department, for creation of a temporary car park in Elwick Road. Part of the site comprises land that was included an outline application submitted by Stanhope plc for residential development, as Phase 2 of the planned cinema complex on the old Ashford Market site.

The application states that the “car park is intended to replace spaces lost at Dover Place during construction and to assist parking on the new K College campus which is opposite the site”. The car park will have a maximum of 107 spaces, which may reduce during its life.

It is ot envisaged that the works will have a life longer than three years.

ABC planning case references:

Case Ref: Description Posted on
17/00201/AS Creation of a new temporary car park on redundant land. Change of use from the previous B1 use to Sui Generis proposed car park 17th February 2017
15/01282/AS Outline application for development of up to 200 residential units with access to be considered at this stage (Phase 2) 12 October 2015

College Site Public Event

Note corrected times for Public Surgery

Chartway Group, the developers of the Ashford College site in Jemmett Road, are holding a public surgery, at the campus, this Thursday, 16th February, between 6 pm and 8 pm. Information will be provided about the development that will deliver a range of 1 – 4 bedroom properties to meet the needs of different members of the community, ranging from starter homes to larger family houses.

Chartway, in partnership with Orbit Homes, a leading housing association will release the homes as mixed tenure:

  • 25 rented,
  • 50 shared ownership – part-buy, part-rent
  • 53 outright sale by Orbit,,
  • 30 outright sale by Chartway Group’s Westerhill Homes.

Information relating to the development is available on the website: